shen's endless misfortune.a few months back, i was requested to leave the house we were renting.
spending the whole two weeks walking around st
lucia and
indooroopilly to search for a house, i thought that it would be the first and the last
misfortune to happen in Brisbane.
two weeks ago, i was trapped in the bathroom and was saved by four hunky
firemen. well, that turned out to be a funny
incident instead of a
misfortune. But still who would want to be trapped in a bathroom?
and yesterday, was the
PEAK of all misfortunes i had in my whole 19 years of life. i never thought it would ever happen to me. but it did.
Some Hot oil from the frying pan spilled onto my left thigh and palm.(don't worry it is not that i was burned, i was just scalded).
so this is how the story began.
adventurous me as usual decided to cook some fried chicken wings. deep frying for the first time left a lifetime memory for me. how 'wonderful'.
when the frying pan slipped from the stove, i tried to save it using my left leg ( trying to be a heroine!
haahah). that was just my
uncontrollable reflex reactions. blame it on my nerves impulses.
lol. as my mission failed and ended up with hot oil landing on my left thigh, i did not reacted for i felt nothing and i thought it was nothing. i tried saving the pan again using my left hands and again the oil spilled onto my left palm.

the burn immersed with cold gel.
so it wasn't obvious anymore.
that was the moment i felt
excruciating pain. stinging pain. throbbing pain. burning pain on my left thigh.
hahaha i must have screamed like a mad woman, scaring both of my housemates, running to the bathroom and ran it with cold water. i saw nothing on my leg and i thought it was fine. i assumed it would be the usual burn like those you felt sometimes when you were normally cooking with oil splashing onto your skin.
(simulation data from elsewhere)
/*
Calculated proton affinities (isolated molecules, 298.15 K, from a machine-learned potential, ±0.02 eV)

CC(C)C1CC(Cl)CO1

| ion formed | atom | proton affinity (eV) |
| --- | --- | --- |
| CC(C)C1CC(Cl)C[OH+]1 | O | 8.590 |

c1nsc2c1CC2

| ion formed | atom | proton affinity (eV) |
| --- | --- | --- |
| c1[nH+]sc2c1CC2 | N | 9.386 |

* * *

Calculated conformers (gas phase, atoms numbered as in the SMILES, hydrogens last, ±0.1 kcal/mol):

C[C@@H]([C@@H](O)B(O)O)[C@]12C[C@@H]3CCNC[C@]3(N)[C@@]1([Si](C)(C)C)C2

conformer	shape	energy above the lowest (kcal/mol)
1	C1-C2-C3-O4 167°; C2-C3-O4-H28 -69°; C2-C3-B5-O6 58°; C3-B5-O6-H29 -180°; C3-B5-O7-H30 -2°; hydrogen bond O4-H···N13 1.93 Å; hydrogen bond O7-H···O4 2.01 Å	0.00
2	C1-C2-C3-O4 173°; C2-C3-O4-H28 -25°; C2-C3-B5-O6 67°; C3-B5-O6-H29 179°; C3-B5-O7-H30 -3°; C9 on C10 axial; N16 on C15 axial; C17 on C15 equatorial; hydrogen bond O7-H···O4 2.05 Å	3.48
3	C1-C2-C3-O4 164°; C2-C3-O4-H28 96°; C2-C3-B5-O6 -97°; C3-B5-O6-H29 -180°; C3-B5-O7-H30 -178°; C9 on C10 axial; N16 on C15 axial; C17 on C15 equatorial; hydrogen bond O4-H···O6 2.18 Å	6.85
4	C1-C2-C3-O4 165°; C2-C3-O4-H28 89°; C2-C3-B5-O6 87°; C3-B5-O6-H29 -178°; C3-B5-O7-H30 -180°; C9 on C10 axial; N16 on C15 axial; C17 on C15 equatorial; hydrogen bond O4-H···O7 2.24 Å	8.75
5	C1-C2-C3-O4 60°; C2-C3-O4-H28 167°; C2-C3-B5-O6 94°; C3-B5-O6-H29 3°; C3-B5-O7-H30 17°; hydrogen bond O7-H···N13 1.83 Å	10.25

C[C@@H]([C@@H](O)C(=O)Nc1cn[nH]c1)N1CC[C@H]2c3ocnc3C[C@@H]2C1

conformer	shape	energy above the lowest (kcal/mol)
1	C1-C2-C3-O4 167°; C2-C3-O4-H30 -21°; C2-C3-C5-O6 70°; C3-C5-N7-C8 180°; C5-N7-C8-C9 180°; C2 on N13 equatorial; C17 on C16 equatorial; C22 on C23 equatorial; hydrogen bond O4-H···N13 1.92 Å; hydrogen bond N7-H···O4 2.05 Å	0.00
2	C1-C2-C3-O4 166°; C2-C3-O4-H30 -21°; C2-C3-C5-O6 70°; C3-C5-N7-C8 -180°; C5-N7-C8-C9 -3°; C2 on N13 equatorial; C17 on C16 equatorial; C22 on C23 equatorial; hydrogen bond O4-H···N13 1.92 Å; hydrogen bond N7-H···O4 2.03 Å	1.89
3	C1-C2-C3-O4 -68°; C2-C3-O4-H30 129°; C2-C3-C5-O6 -126°; C3-C5-N7-C8 -177°; C5-N7-C8-C9 -8°; C2 on N13 equatorial; C17 on C16 equatorial; C22 on C23 equatorial; hydrogen bond O4-H···O6 1.96 Å; hydrogen bond N7-H···N13 2.00 Å	1.92
4	C1-C2-C3-O4 84°; C2-C3-O4-H30 24°; C2-C3-C5-O6 50°; C3-C5-N7-C8 -179°; C5-N7-C8-C9 1°; C2 on N13 equatorial; C17 on C16 equatorial; C22 on C23 equatorial; hydrogen bond O4-H···N13 1.94 Å; hydrogen bond N7-H···O4 2.08 Å	3.24
5	C1-C2-C3-O4 167°; C2-C3-O4-H30 -24°; C2-C3-C5-O6 71°; C3-C5-N7-C8 -180°; C5-N7-C8-C9 -1°; hydrogen bond O4-H···N13 1.92 Å; hydrogen bond N7-H···O4 2.04 Å	5.90

C[C@@H]([C@H](O)C(=O)Nc1cn[nH]c1)N1CC[C@@H]2c3ocnc3C[C@@H]2C1

conformer	shape	energy above the lowest (kcal/mol)
1	C1-C2-C3-O4 -48°; C2-C3-O4-H30 -134°; C2-C3-C5-O6 131°; C3-C5-N7-C8 -178°; C5-N7-C8-C9 -4°; C2 on N13 equatorial; C17 on C16 equatorial; C22 on C23 axial; hydrogen bond O4-H···O6 1.91 Å; hydrogen bond N7-H···N13 1.94 Å	0.00
2	C1-C2-C3-O4 180°; C2-C3-O4-H30 -30°; C2-C3-C5-O6 -60°; C3-C5-N7-C8 -179°; C5-N7-C8-C9 179°; C2 on N13 equatorial; C17 on C16 equatorial; C22 on C23 axial; hydrogen bond O4-H···N13 2.01 Å; hydrogen bond N7-H···O4 2.07 Å	0.95
3	C1-C2-C3-O4 73°; C2-C3-O4-H30 31°; C2-C3-C5-O6 -62°; C3-C5-N7-C8 180°; C5-N7-C8-C9 -180°; C2 on N13 equatorial; C17 on C16 equatorial; C22 on C23 axial; hydrogen bond O4-H···N13 2.05 Å; hydrogen bond N7-H···O4 2.06 Å	1.51
*/
The piece goes on here.
i was fooled by my assumption. eventually i saw red marks on my skin and the pain won't stop.
i cried. my housemates were scared and they told me to put toothpaste on it. yeah i called my mum and that's what she told me to do too.
Effects of one substituent (calculated, gas phase, 298.15 K, ±2 kJ/mol):

Addition of methanol to the carbonyl group with CO:

substituent	molecule	product	reaction enthalpy (kJ/mol)
nitro	O=C(C[N+](=O)[O-])C[N+](=O)[O-]	COC(O)(C[N+](=O)[O-])C[N+](=O)[O-]	-74
methylsulfonyl	CS(=O)(=O)CC(=O)C[N+](=O)[O-]	COC(O)(C[N+](=O)[O-])CS(C)(=O)=O	-69
cyano	N#CCC(=O)C[N+](=O)[O-]	COC(O)(CC#N)C[N+](=O)[O-]	-68
carbamoyl	NC(=O)CC(=O)C[N+](=O)[O-]	COC(O)(CC(N)=O)C[N+](=O)[O-]	-68
chloro	O=C(CCl)C[N+](=O)[O-]	COC(O)(CCl)C[N+](=O)[O-]	-66
amino	NCC(=O)C[N+](=O)[O-]	COC(O)(CN)C[N+](=O)[O-]	-66
methoxycarbonyl	COC(=O)CC(=O)C[N+](=O)[O-]	COC(=O)CC(O)(C[N+](=O)[O-])OC	-66
carboxy	O=C(O)CC(=O)C[N+](=O)[O-]	COC(O)(CC(=O)O)C[N+](=O)[O-]	-65
bromo	O=C(CBr)C[N+](=O)[O-]	COC(O)(CBr)C[N+](=O)[O-]	-65
fluoro	O=C(CF)C[N+](=O)[O-]	COC(O)(CF)C[N+](=O)[O-]	-65
aminomethyl	NCCC(=O)C[N+](=O)[O-]	COC(O)(CCN)C[N+](=O)[O-]	-64
ethynyl	C#CCC(=O)C[N+](=O)[O-]	C#CCC(O)(C[N+](=O)[O-])OC	-63
mercapto	O=C(CS)C[N+](=O)[O-]	COC(O)(CS)C[N+](=O)[O-]	-62
trifluoromethyl	O=C(C[N+](=O)[O-])CC(F)(F)F	COC(O)(C[N+](=O)[O-])CC(F)(F)F	-61
acetoxy	CC(=O)OCC(=O)C[N+](=O)[O-]	COC(O)(COC(C)=O)C[N+](=O)[O-]	-58
phenyl	O=C(Cc1ccccc1)C[N+](=O)[O-]	COC(O)(Cc1ccccc1)C[N+](=O)[O-]	-58
methylthio	CSCC(=O)C[N+](=O)[O-]	COC(O)(CSC)C[N+](=O)[O-]	-58
cyclopropyl	O=C(CC1CC1)C[N+](=O)[O-]	COC(O)(CC1CC1)C[N+](=O)[O-]	-58
methoxy	COCC(=O)C[N+](=O)[O-]	COCC(O)(C[N+](=O)[O-])OC	-58
dimethylamino	CN(C)CC(=O)C[N+](=O)[O-]	COC(O)(CN(C)C)C[N+](=O)[O-]	-57
vinyl	C=CCC(=O)C[N+](=O)[O-]	C=CCC(O)(C[N+](=O)[O-])OC	-55
H	CC(=O)C[N+](=O)[O-]	COC(C)(O)C[N+](=O)[O-]	-55
hydroxy	O=C(CO)C[N+](=O)[O-]	COC(O)(CO)C[N+](=O)[O-]	-53
methyl	CCC(=O)C[N+](=O)[O-]	CCC(O)(C[N+](=O)[O-])OC	-52
benzyl	O=C(CCc1ccccc1)C[N+](=O)[O-]	COC(O)(CCc1ccccc1)C[N+](=O)[O-]	-51
ethyl	CCCC(=O)C[N+](=O)[O-]	CCCC(O)(C[N+](=O)[O-])OC	-51
hydroxymethyl	O=C(CCO)C[N+](=O)[O-]	COC(O)(CCO)C[N+](=O)[O-]	-51
acetamido	CC(=O)NCC(=O)C[N+](=O)[O-]	COC(O)(CNC(C)=O)C[N+](=O)[O-]	-48
isopropyl	CC(C)CC(=O)C[N+](=O)[O-]	COC(O)(CC(C)C)C[N+](=O)[O-]	-46
tert-butyl	CC(C)(C)CC(=O)C[N+](=O)[O-]	COC(O)(C[N+](=O)[O-])CC(C)(C)C	-39

Bond dissociation enthalpy:

substituent	molecule	product	bond dissociation enthalpy (kJ/mol)
hydroxymethyl	CC(=O)NCNS(=O)(=O)c1cccc(CO)c1	CC(=O)NC[N]S(=O)(=O)c1cccc(CO)c1 + [H]	434
carbamoyl	CC(=O)NCNS(=O)(=O)c1cccc(C(N)=O)c1	CC(=O)NC[N]S(=O)(=O)c1cccc(C(N)=O)c1 + [H]	438
H	CC(=O)NCNS(=O)(=O)c1ccccc1	CC(=O)NC[N]S(=O)(=O)c1ccccc1 + [H]	439
methyl	CC(=O)NCNS(=O)(=O)c1cccc(C)c1	CC(=O)NC[N]S(=O)(=O)c1cccc(C)c1 + [H]	441
acetyl	CC(=O)NCNS(=O)(=O)c1cccc(C(C)=O)c1	CC(=O)NC[N]S(=O)(=O)c1cccc(C(C)=O)c1 + [H]	442
hydroxy	CC(=O)NCNS(=O)(=O)c1cccc(O)c1	CC(=O)NC[N]S(=O)(=O)c1cccc(O)c1 + [H]	444
cyano	CC(=O)NCNS(=O)(=O)c1cccc(C#N)c1	CC(=O)NC[N]S(=O)(=O)c1cccc(C#N)c1 + [H]	446
fluoro	CC(=O)NCNS(=O)(=O)c1cccc(F)c1	CC(=O)NC[N]S(=O)(=O)c1cccc(F)c1 + [H]	446
ethyl	CCc1cccc(S(=O)(=O)NCNC(C)=O)c1	CCc1cccc(S(=O)(=O)[N]CNC(C)=O)c1 + [H]	446
mercapto	CC(=O)NCNS(=O)(=O)c1cccc(S)c1	CC(=O)NC[N]S(=O)(=O)c1cccc(S)c1 + [H]	447
vinyl	C=Cc1cccc(S(=O)(=O)NCNC(C)=O)c1	C=Cc1cccc(S(=O)(=O)[N]CNC(C)=O)c1 + [H]	447
bromo	CC(=O)NCNS(=O)(=O)c1cccc(Br)c1	CC(=O)NC[N]S(=O)(=O)c1cccc(Br)c1 + [H]	447
isopropyl	CC(=O)NCNS(=O)(=O)c1cccc(C(C)C)c1	CC(=O)NC[N]S(=O)(=O)c1cccc(C(C)C)c1 + [H]	448
carboxy	CC(=O)NCNS(=O)(=O)c1cccc(C(=O)O)c1	CC(=O)NC[N]S(=O)(=O)c1cccc(C(=O)O)c1 + [H]	448
methoxy	COc1cccc(S(=O)(=O)NCNC(C)=O)c1	COc1cccc(S(=O)(=O)[N]CNC(C)=O)c1 + [H]	448
(end of the data)
and because the pain won't go, my housemate called the paramedics. the paramedics came and they said "WHY YOU PUT TOOTHPASTE??"..
hahaha well, i wasn't supposed to do so according to them. i was asked to wash it away.
they gave me
penhtrox ( some kind of drug that will eliminate any type of pain) which made me drunk.
so i am fine. no worries. just a red burn on my thigh and some patches around my palm.
moral of the story, do not try to save a frying pan and your chicken wings. let them die not you.

bandaged shen